Input:
~~~
Crystal structures (calculated, from a machine-learned potential, ±0.05 eV per atom)

### ZnH6Cl2O3
Space group P-1 (No. 2), 48 atoms in the conventional cell
Cell: a = 6.397 Å, b = 6.588 Å, c = 14.055 Å, α = 91.31 °, β = 100.07 °, γ = 96.35 °
Zn ×2 at 0.8778 0.0985 0.7596; neighbours 4 Cl at 2.24–2.30 Å
Zn ×1 at 0.5000 0.5000 0.0000; neighbours 6 O at 2.05–2.09 Å
Zn ×1 at 0.5000 0.5000 0.5000; neighbours 6 O at 2.07–2.11 Å
H ×2 at 0.8544 0.7589 0.0110; neighbours 1 O at 0.97 Å
H ×2 at 0.8583 0.5889 0.9318; neighbours 1 O at 0.97 Å
H ×2 at 0.7674 0.4643 0.1654; neighbours 1 O at 0.97 Å
H ×2 at 0.5585 0.3287 0.1746; neighbours 1 O at 0.97 Å
H ×2 at 0.5332 0.1456 0.8948; neighbours 1 O at 0.97 Å
H ×2 at 0.6753 0.1401 0.9973; neighbours 1 O at 0.97 Å
H ×2 at 0.4863 0.6041 0.3104; neighbours 1 O at 0.97 Å
H ×2 at 0.7046 0.7006 0.3688; neighbours 1 O at 0.97 Å
H ×2 at 0.8577 0.5466 0.6320; neighbours 1 O at 0.97 Å
H ×2 at 0.8581 0.7441 0.5751; neighbours 1 O at 0.97 Å
H ×2 at 0.7088 0.1642 0.5102; neighbours 1 O at 0.97 Å
H ×2 at 0.5755 0.1663 0.4063; neighbours 1 O at 0.97 Å
Cl ×2 at 0.0805 0.9664 0.8840; neighbours 1 Zn at 2.24 Å
Cl ×2 at 0.8778 0.4454 0.7820; neighbours 1 Zn at 2.30 Å
Cl ×2 at 0.5327 0.9609 0.7505; neighbours 1 Zn at 2.27 Å
Cl ×2 at 0.9891 0.0673 0.6162; neighbours 1 Zn at 2.26 Å
O ×2 at 0.8052 0.6175 0.9905; neighbours 2 H at 0.97 Å, 1 Zn at 2.05 Å
O ×2 at 0.6131 0.4514 0.1458; neighbours 2 H at 0.97 Å, 1 Zn at 2.09 Å
O ×2 at 0.5692 0.2121 0.9587; neighbours 2 H at 0.97 Å, 1 Zn at 2.09 Å
O ×2 at 0.5897 0.5914 0.3683; neighbours 2 H at 0.97 Å, 1 Zn at 2.11 Å
O ×2 at 0.8101 0.5986 0.5687; neighbours 2 H at 0.97 Å, 1 Zn at 2.08 Å
O ×2 at 0.5829 0.2122 0.4729; neighbours 2 H at 0.97 Å, 1 Zn at 2.07 Å
Volume 144.8 Å³ per formula unit, formation energy -14.54 eV per formula unit

---

### Zn2H18Cl4O9
Space group P2_12_12_1 (No. 19), 132 atoms in the conventional cell
Cell: a = 6.920 Å, b = 12.447 Å, c = 17.995 Å
Zn ×4 at 0.2285 0.0077 0.4394; neighbours 6 O at 2.05–2.14 Å
Zn ×4 at 0.6834 0.0370 0.6836; neighbours 4 Cl at 2.25–2.29 Å
H ×4 at 0.8800 0.9944 0.3756; neighbours 1 O at 0.97 Å
H ×4 at 0.2529 0.7658 0.6111; neighbours 1 O at 0.98 Å
H ×4 at 0.3269 0.8101 0.4875; neighbours 1 O at 0.98 Å
H ×4 at 0.1783 0.2072 0.4855; neighbours 1 O at 0.98 Å
H ×4 at 0.2225 0.0263 0.5933; neighbours 1 O at 0.97 Å
H ×4 at 0.2326 0.9891 0.2889; neighbours 1 O at 0.97 Å
H ×4 at 0.4290 0.0376 0.3140; neighbours 1 O at 0.97 Å
H ×4 at 0.5803 0.0125 0.4998; neighbours 1 O at 0.97 Å
H ×4 at 0.1983 0.2113 0.3995; neighbours 1 O at 0.97 Å
H ×4 at 0.5830 0.1171 0.4518; neighbours 1 O at 0.98 Å
H ×4 at 0.9196 0.8866 0.4181; neighbours 1 O at 0.98 Å
H ×4 at 0.0244 0.9820 0.5645; neighbours 1 O at 0.97 Å
H ×4 at 0.3892 0.8158 0.4028; neighbours 1 O at 0.97 Å
H ×4 at 0.2180 0.2380 0.6104; neighbours 1 O at 0.97 Å
H ×4 at 0.9471 0.2287 0.7837; neighbours 1 O at 0.97 Å
H ×4 at 0.4686 0.7943 0.5958; neighbours 1 O at 0.97 Å
H ×4 at 0.3790 0.2957 0.5663; neighbours 1 O at 0.98 Å
H ×4 at 0.0536 0.3173 0.8265; neighbours 1 O at 0.97 Å
Cl ×4 at 0.7227 0.9192 0.5873; neighbours 1 Zn at 2.29 Å
Cl ×4 at 0.7726 0.9352 0.7825; neighbours 1 Zn at 2.27 Å
Cl ×4 at 0.3768 0.0960 0.6921; neighbours 1 Zn at 2.25 Å
Cl ×4 at 0.8837 0.1786 0.6661; neighbours 1 Zn at 2.26 Å
O ×4 at 0.2945 0.0294 0.3285; neighbours 2 H at 0.97 Å, 1 Zn at 2.07 Å
O ×4 at 0.9467 0.9640 0.4181; neighbours 2 H at 0.97 Å, 1 Zn at 2.06 Å
~~~

To do:
Which lines further up have "calculated" in them? List them unchanged.

Result:
Crystal structures (calculated, from a machine-learned potential, ±0.05 eV per atom)